# Data
+++
Relaxed crystal structures (calculated, from a machine-learned potential, ±0.05 eV/atom)

RbMg6Ga
Space group Pm (No. 6), 8 atoms in the conventional cell
Cell: a = 5.352 Å, b = 4.816 Å, c = 9.096 Å, β = 103.23 °
Rb ×1 at 0.1148 0.5000 0.4456; neighbours 1 Ga at 3.35 Å, 13 Mg at 3.76–4.39 Å, 4 Rb at 4.82–5.35 Å
Mg ×1 at 0.1941 0.5000 0.0198; neighbours 2 Ga at 2.66–2.91 Å, 7 Mg at 2.96–3.29 Å, 1 Rb at 3.99 Å
Mg ×1 at 0.6597 0.5000 0.7905; neighbours 1 Ga at 2.83 Å, 7 Mg at 3.02–3.21 Å, 2 Rb at 3.76–4.39 Å
Mg ×1 at 0.5148 0.0000 0.2276; neighbours 2 Ga at 2.92 Å, 4 Mg at 3.06–3.29 Å, 4 Rb at 4.03–4.14 Å
Mg ×1 at 0.8666 0.0000 0.0056; neighbours 2 Ga at 2.79 Å, 7 Mg at 2.96–3.26 Å
Mg ×1 at 0.2723 0.0000 0.8118; neighbours 8 Mg at 3.09–3.37 Å, 2 Rb at 4.04 Å
Mg ×1 at 0.6733 0.0000 0.5925; neighbours 5 Mg at 3.02–3.37 Å, 4 Rb at 3.82 Å
Ga ×1 at 0.7044 0.5000 0.1067; neighbours 7 Mg at 2.66–2.92 Å, 1 Rb at 3.35 Å
Volume 228.2 Å³ per formula unit, formation energy 0.105 eV/atom

RbMg14Ga
Space group Amm2 (No. 38), 32 atoms in the conventional cell
Cell: a = 10.519 Å, b = 6.491 Å, c = 11.402 Å
Rb ×2 at 0.5000 0.5000 0.6898; neighbours 14 Mg at 3.24–4.35 Å, 2 Ga at 3.29 Å
Mg ×2 at 0.0000 0.5000 0.6634; neighbours 12 Mg at 3.13–3.32 Å
Mg ×2 at 0.0000 0.0000 0.6653; neighbours 12 Mg at 3.15–3.35 Å
Mg ×4 at 0.5000 0.7464 0.4346; neighbours 1 Ga at 2.88 Å, 8 Mg at 3.18–3.47 Å, 2 Rb at 3.24–3.32 Å
Mg ×4 at 0.0000 0.7407 0.4142; neighbours 12 Mg at 3.06–3.37 Å
Mg ×8 at 0.2408 0.7543 0.5787; neighbours 10 Mg at 3.15–3.39 Å, 1 Ga at 3.24 Å, 1 Rb at 3.43 Å
Mg ×4 at 0.2291 0.0000 0.3386; neighbours 11 Mg at 3.06–3.47 Å, 1 Rb at 3.32 Å
Mg ×4 at 0.2668 0.5000 0.3253; neighbours 11 Mg at 3.18–3.37 Å, 1 Ga at 3.22 Å, 2 Rb at 4.35 Å
Ga ×2 at 0.5000 0.0000 0.6417; neighbours 8 Mg at 2.88–3.24 Å, 2 Rb at 3.29 Å
Volume 389.3 Å³ per formula unit, formation energy 0.117 eV/atom

MgRh2Ga
Space group Fm-3m (No. 225), 16 atoms in the conventional cell
Cell: a = 6.034 Å
Mg ×4 at 0.5000 0.5000 0.5000; neighbours 8 Rh at 2.61 Å, 6 Ga at 3.02 Å
Ga ×4 at 0.0000 0.0000 0.0000; neighbours 8 Rh at 2.61 Å, 6 Mg at 3.02 Å
Rh ×8 at 0.2500 0.2500 0.7500; neighbours 4 Mg at 2.61 Å, 4 Ga at 2.61 Å, 6 Rh at 3.02 Å
Volume 54.9 Å³ per formula unit, formation energy -0.724 eV/atom
Same arrangement of atoms: TaNb2Re, Zr2TcAl, MgLuCd2, BeVFe2

MgGa2S4
Space group Fd-3m (No. 227), 56 atoms in the conventional cell, origin choice 2
Cell: a = 10.243 Å
Mg ×8 at 0.1250 0.6250 0.1250; neighbours 4 S at 2.41 Å
Ga ×16 at 0.2500 0.5000 0.7500; neighbours 6 S at 2.45 Å
S ×32 at 0.9890 0.7610 0.9890; neighbours 1 Mg at 2.41 Å, 3 Ga at 2.45 Å
Volume 134.3 Å³ per formula unit, formation energy -1.017 eV/atom
Same arrangement of atoms: MgMn2S4, In2FeS4, Al2FeO4, MgHo2Se4

MgGa2S4
Space group C2/c (No. 15), 84 atoms in the conventional cell
Cell: a = 12.672 Å, b = 22.504 Å, c = 6.381 Å, β = 108.69 °
Mg ×4 at 0.0000 0.8706 0.7500; neighbours 6 S at 2.52–2.69 Å
Mg ×4 at 0.5000 0.5436 0.7500; neighbours 6 S at 2.51–2.59 Å
Mg ×4 at 0.5000 0.7173 0.7500; neighbours 6 S at 2.55–2.63 Å
Ga ×8 at 0.2928 0.8749 0.6195; neighbours 4 S at 2.22–2.35 Å
Ga ×8 at 0.7893 0.5402 0.6188; neighbours 4 S at 2.18–2.33 Å
Ga ×8 at 0.8160 0.7006 0.6464; neighbours 4 S at 2.22–2.31 Å
S ×8 at 0.1088 0.8684 0.4816; neighbours 1 Ga at 2.22 Å, 3 Mg at 2.52–2.59 Å
S ×8 at 0.6077 0.5439 0.4816; neighbours 1 Ga at 2.18 Å, 3 Mg at 2.51–2.58 Å
S ×8 at 0.6274 0.7160 0.4953; neighbours 2 Ga at 2.30 Å, 2 Mg at 2.63–2.69 Å
+++

# Task
How many lines above contain "crystal"?

# Answer
1